**Given**
~~~
**Computed conformers (isolated molecules, atoms numbered as in the SMILES, hydrogens last, ±0.4 kJ/mol)**

CN(C)c1cc(N)nc(S)c1

conformer,shape,relative energy (kJ/mol)
1,C1-N2-C4-C5 -13°; C5-C6-N7-H19 -29°; N8-C9-S10-H21 1°,0.0
2,C1-N2-C4-C5 167°; C5-C6-N7-H19 -29°; N8-C9-S10-H21 0°,0.2
3,C1-N2-C4-C5 -166°; C5-C6-N7-H19 -30°; N8-C9-S10-H21 -179°,3.8

CN(C)c1cc(O)cc(-c2ccccc2)n1

conformer,shape,relative energy (kJ/mol)
1,C1-N2-C4-C5 -14°; C5-C6-O7-H24 179°; C8-C9-C10-C11 -28°,0.0
2,C1-N2-C4-C5 -165°; C5-C6-O7-H24 -1°; C8-C9-C10-C11 -24°,0.9
3,C1-N2-C4-C5 15°; C5-C6-O7-H24 2°; C8-C9-C10-C11 -27°,1.2
~~~

**Exercise**
How many lines before this contain "molecules"?

**Solution**
1

Seek Help From A Personal Injury Lawyer
There are several steps to calculating wages lost due to injury and your personal injury attorney will help you work through them. Know More about what can be done!
The first thing your personal injury attorney will do if you think that you have been injured too badly to work is have you visit a physician. You will need medical forms and official diagnoses in writing or any claim you try to file won't hold up. Thinking you are hurt and actually being hurt are not the same. If you want to be awarded a claim,

you will need medical proof that you are truly injured.
Your employer will also need to provide documentation. The documentation should include information on your normal salary, how many hours you normally work and how many hours or days of work you have missed. The documents should also include information on how often, if ever, you put in overtime and whether or not you were due for a raise while you were unable to go to work.
Where things get tricky is determining what you could have done if you had not become ill or injured due to your job. This is where a personal injury attorney is helpful. Getting an employer to pay for wages lost due to a work related injury is fairly basic. What is tricky is getting an employer to pay for wages lost due to work you could have done. For example: an employee who starts out in the mail room of a corporation who gets crushed when a shelving unit lands on him. He is knocked unconscious and ends up needing brain surgery and is left mentally incapacitated and incapable of obtaining anything above entry level janitorial work.
Before the accident the employee could have worked his way up in the company and ended up earning hundreds of thousands of dollars per year and now is unable to do that and has mountains of bills to pay. This is when a personal injury attorney goes to work. Your lawyer will hire experts who will do tests and confirm that the employee was of perfect mental health before the accident and that there is no way to completely repair him and get him to full capacity.
The lawyer will get the employees former boss to confirm if the employee was on an upward track.
From here it becomes a numbers game of wages that could have been earned over a lifetime of work with the company and this is when the fight begins.
Once the lawsuit goes to court the amount of money awarded (or not) is mostly up to a jury if the defendant decides against settling, but if your personal injury attorney is good, the case should be won in the employee's favor.